~~~
# Computed tautomers (isolated molecules, 298.15 K, ±0.02 eV)

tautomer A,tautomer B,ΔH (A to B) (eV),ΔG (A to B) (eV)
CS(=O)C1=C(O)N=C(O)C1C(F)F,CS(=O)C1C(=O)NC(=O)C1C(F)F,-1.190,-1.210
CS(=O)C1C(=O)N=C(O)C1C(F)F,CS(=O)C1C(=O)NC(=O)C1C(F)F,-0.735,-0.737
CS(=O)c1c(O)[nH]c(O)c1C(F)F,CS(=O)C1C(=O)NC(=O)C1C(F)F,-1.121,-1.120
CS(=O)C1C(O)=NC(O)=C1C(F)F,CS(=O)C1C(=O)NC(=O)C1C(F)F,-1.099,-1.106
CSC1=C(O)NC(=O)C1C(=O)O,CSC1C(=O)NC(=O)C1C(=O)O,-0.720,-0.722
CSC1C(=O)NC(=O)C1=C(O)O,CSC1C(=O)NC(=O)C1C(=O)O,-0.249,-0.271
CSC1C(=O)N=C(O)C1C(=O)O,CSC1C(=O)NC(=O)C1C(=O)O,-0.761,-0.737
CSC1C(=O)NC(O)=C1C(=O)O,CSC1C(=O)NC(=O)C1C(=O)O,-0.305,-0.305
CSC1C(=O)NC(O)=C1Cl,CSC1C(=O)NC(=O)C1Cl,-0.883,-0.854
CSc1c(O)[nH]c(O)c1Cl,CSC1C(=O)NC(=O)C1Cl,-1.224,-1.184
CSC1C(=O)N=C(O)C1Cl,CSC1C(=O)NC(=O)C1Cl,-0.684,-0.684
CSC1C(O)=NC(O)=C1Cl,CSC1C(=O)NC(=O)C1Cl,-1.309,-1.299


Calculated electron affinities of radicals (isolated molecules, 298.15 K, ±3 kJ/mol)

radical,anion,electron affinity (kJ/mol)
[CH2]C(=O)NCCC(C=O)Cc1ccccc1,[CH2-]C(=O)NCCC(C=O)Cc1ccccc1,175.2
CC(=O)NCC[C](C=O)Cc1ccccc1,CC(=O)NCC[C-](C=O)Cc1ccccc1,225.0
[CH2]C(=O)CN=CC=CC=O,[CH2-]C(=O)CN=CC=CC=O,237.0
CC(=O)[CH]N=CC=CC=O,CC(=O)[CH-]N=CC=CC=O,262.1
CC(=O)[N]CCC(C=O)Cc1ccccc1,CC(=O)[N-]CCC(C=O)Cc1ccccc1,290.9
~~~

One line further up contains "NCCC(C=O)Cc1ccccc1,175.2". Quote it in full.

[CH2]C(=O)NCCC(C=O)Cc1ccccc1,[CH2-]C(=O)NCCC(C=O)Cc1ccccc1,175.2

For many years, judgements about “quality” in higher education were determined almost solely by institutional reputation, productivity, and factors such as fiscal, physical, and human resources. Regional accreditors, charged with examining the adequacy of public and independent institutions alike, looked mostly at the overall level of institutional resources and at internal shared-governance processes. Over the past three decades, however, interest on the part of external stakeholders in the actual academic performance of colleges and universities has steadily risen.
There are a number of reasons for the increased concern:
A growing atmosphere of accountability in higher education, with an emphasis on student learning outcomes;
Increased competition in the higher education marketplace, an environment that puts a premium on visible evidence of academic performance; and
The constrained fiscal conditions under which most colleges and universities operate today—a context that puts a premium on sound and evidence-based academic management practices as much as it does on fiscal discipline.
Such trends have created new and heightened responsibilities for board members of colleges and universities.
Rising Calls for Accountability
Beginning in the mid-1980s, state policy makers grew concerned about the outcomes of higher education in relation to its costs. Educational quality already was on the minds of governors and state legislators because of the Reagan administration’s “A Nation at Risk” report in 1983, which warned of declining learning standards in elementary and secondary schools. In that climate, the National Governors Association launched an initiative in 1986 titled “Time for Results,” extending a call to examine the quality of collegiate learning—a call that continues to reverberate today.
An important result of those changes was the birth of a nation-wide assessment movement in higher education that has stimulated the development of systematic investigations of student-learning outcomes at growing numbers of colleges and universities. Although the states were at first the main drivers of that effort, the push to remain internationally competitive has lately driven the federal government, acting through regional accrediting organizations, to step up engagement with quality and pay greater attention to improving graduation rates in higher education.
In the early 2000s, the rising interest in the quality of higher education was joined by a growing national imperative, fueled by a concern that the United States was no longer unquestionably the world leader in higher education. According to figures compiled by the Organisation for Economic Cooperation and Development (OECD), America slipped to 15th place in the world with respect to the proportion of young citizens (aged 25–34) earning a postsecondary credential. The Obama administration’s recently announced goal of achieving a population postsecondary attainment rate of 60 percent by 2020 is a response to this condition. But the administration also recognizes that it does no good for the United States to reach that rate if the degrees granted by its colleges and universities are substandard with respect to quality.
Clearly, improving the quality of learning outcomes is integral to achieving the United States’ goals. Operating in a global environment means that the nation needs to maintain competitiveness with respect to both the numbers and the quality of degrees produced.
The Role of the States
The explicit interest of states in higher education quality embraces more than just public institutions, and it is driven by three factors:
- First, state governments are “owner-operators” of public colleges and universities, which they directly fund and oversee. As such, state policy makers are fundamentally interested in cost-effectiveness and return on investment. With respect to outcomes, that means that policy makers want to be assured that graduates have reached acceptable levels of academic performance. But they are also concerned about such matters as student retention and the time it takes students to earn their degrees because those factors are assumed to be related to efficiency as well.
- Second, many states provide substantial scholarship support that allows students to attend independent as well as public institutions. Acting in this role, a state’s primary concern with respect to academic-quality assurance is that students obtain a credential of value—that is, one with which graduates are satisfied and that has a payoff in the marketplace for employment.
- Finally, in their roles as keepers of the public interest, states are concerned about issues including economic development, civic participation, and the overall quality of life of their citizens. Accordingly, they are interested in related dimensions of quality in higher education, such as college and university contributions to economic development in the form of well-prepared graduates, contributions to knowledge consistent with state need, and institutional responsiveness to regional and community needs. These elements of quality, of course, can be manifest in both public and independent institutions.
While these basic interests in academic accountability are common across the 50 states, they may differ in their expression. For example, a few states require students at public institutions to pass standardized examinations and/or participate in state-wide surveys about what they learned and experienced. But far more states require public institutions to report regularly on student outcomes using institution-defined criteria and assessment methods. And almost all states include graduation-rate data as part of their performance-indicator systems for public higher education. Some states are beginning to include independent institutions in these reports as well, using data on student progress collected through those institutions’ participation in state-funded student-aid programs.
Institutional Accreditation
Increasingly, however, institutional accrediting organizations are displacing states as the primary actors in quality assurance for higher education. Accreditation is a nominally voluntary process that began about a century ago as a means for colleges and universities to recognize and accept one another’s credits and credentials. To remain accredited, every five to eight years, institutions go through a comprehensive review process that involves preparation of a self-study, one or more multiday visits by a team of peer reviewers, and a review-and-report process noting institutional strengths and areas for improvement, together with a judgment regarding the institution’s continuing accreditation status.
The “teeth” in accreditation lie in the fact that institutions must remain accredited to continue to participate in the U.S. Department of Education’s extensive financial-aid programs, which include both need-based aid and low-interest student loans. Most colleges and universities participate heavily in both programs, which provide institutions with a significant amount of tuition revenue. This link between accreditation and federal funds exists because the federal government has essentially deputized accrediting organizations to review institutional quality on its behalf, in lieu of creating an extensive and expensive federal accountability process for higher education.
To ensure that they are doing what the federal government wants, accrediting organizations are themselves periodically reviewed by the Education Department and officially recognized as gatekeepers for federal funds. And since about 1990, one of the most prominent conditions for continuing recognition is a requirement that accrediting organizations emphasize the assessment of student learning in their reviews of institutions. The result has been increased attention to learning outcomes by accrediting teams when they visit campuses. This greater emphasis is one of the most important reasons why board members should be aware of their institution’s activities in assessing student-learning outcomes and of how faculty and staff are using assessment results to improve teaching and learning.
Although accountability demands on colleges and universities have grown markedly over the past decade, mounting evidence suggests that those demands will only continue to increase. Beginning in 2007, the U.S. Department of Education began putting greater pressure on recognized accreditors to more rigorously examine institutions on the quality of their learning outcomes. That pressure came in the wake of recommendations by the Secretary’s Commission on the Future of Higher Education (commonly known as the “Spellings Commission”), issued in 2006. While the commission stopped short of suggesting that the federal government require accreditors to use standardized tests of student learning outcomes, it did encourage institutions to adopt assessment programs that would allow the competitive performance of their graduates to be determined and urged accreditors to require such an approach. As a result, more and more, accreditors will look not only at the adequacy of an institution’s assessment process, but also at what those assessments reveal about the actual levels of learning being achieved against available benchmarks.
These developments are harbingers of an institutional operating environment in which accountability for academic quality is playing an ever larger part. Board members need to know about the growing salience of accountability as a driver of demands for evidence of academic quality in order to ensure that their institutions are in a position to respond.
Increased Competition in the Higher Ed Marketplace
For most public institutions, state funding has become a steadily diminishing share of revenues. Public institutions have been compensating for the shortfalls by raising tuition—a tactic that most independent institutions also depend on to sustain their revenues. This state of affairs means that maintaining enrollment is a critical concern for all colleges and universities today.
But most institutions are not interested in simply “maintaining enrollment”—rather, they want to recruit and attract a specific kind of student body. That desire has fostered an increasingly competitive environment, as growing numbers of public and independent institutions try to attract the best (or most suitable) students available in their recruitment pools, as well as those willing and able to pay the full cost of tuition. Indeed, for many institutions, the traditional distinctions between public and independent have disappeared. Both tend to recruit from the same markets, and both increasingly use mechanisms such as institutional aid to shape their enrollments. In such an environment, evidence of an institution’s superior performance with respect to what its graduates know and can do is a valuable lever in attracting superior applicants.
A Shift Toward Evidence-Based Management
A final factor stimulating the focus on academic quality has been the rise of new approaches to managing the curriculum and the teaching and learning processes. In adopting such techniques—derived, in part, from corporate practices—colleges and universities have been responding both to increased competitiveness and the fact that they have found that improved management of academic resources can help them achieve more on a fixed-resource base without sacrificing quality.
Institutions originally worked to improve their information resources to generate the statistics needed to respond to growing accountability demands. But much of the attraction of developing even more powerful information resources came from a different source: evidence-based management techniques, such as Total Quality Management (TQM) and Continuous Quality Improvement (CQI), which emerged in business and manufacturing in the 1990s.
Many board members who work in the business and professional community are familiar with approaches like TQM and CQI and, more important, with the principles of evidence-based management that lie behind them. Where appropriate, those board members should ask administrators if and how they apply such principles.
Colleges and universities first began applying quality-management techniques drawn from business to tasks in areas where they seemed most suitable, such as the operation and maintenance of the physical plant, personnel management, financial services, and procurement. Among the most commonly used techniques were “mapping” standardized processes (such as cutting a reimbursement check) for the purpose of streamlining them, statistical process control (in such areas as purchasing) to ensure reliable consistent service, and outsourcing such functions as food services and computing.
More recently, however, some of those same techniques have been fruitfully applied to processes related to teaching and learning by focusing on achieving a better understanding of the academic “production function”—that is, how students flow through a set of courses in a particular curriculum, what they experience, and the outcomes they achieve. Of particular importance is improving course sequencing so that students are immediately able to apply what they have learned in the appropriate settings. The effectiveness of those connections can then be monitored by looking at how students perform in subsequent courses in relation to what they experienced and how they performed in previous (prerequisite) courses in the same sequence. Such techniques have enabled much more effective and coherent learning experiences and have proved to be especially applicable in fields such as mathematics and in remedial coursework, in which it is possible to specify and teach to concrete learning outcomes. They also have proved particularly important in the growing arena of technology-mediated instructional delivery.
Colleges and universities are, furthermore, using the principles of evidence-based management to make decisions about the overall shape of the institution’s academic offerings—that is, what kinds of programs to offer in what fields and at what levels. Increasingly, such decisions are based in part on careful market research and needs analysis to determine the nature and extent of demand and to establish pricing policies.
Evaluation of current patterns of enrollment, retention and completion, assessment results, and job or graduate-school placement data can reveal whether the institution’s current array of programs is optimal. Those evaluations may then, in turn, lead to evidence-based decisions about whether to expand capacity in a given program, scale it back, or eliminate it altogether. While academic administrators have always had to make such decisions, they now increasingly base them on concrete evidence, using a growing array of indicators of program need and performance.
It is important for board members to recognize that there are limits to the applicability of quality-management techniques in academic settings. Teaching and learning are not the same as making widgets. And just because board members are familiar with quality-management applications in business settings does not mean that they can commend them to academic leaders without qualification. At the same time, it is important for academic leaders to become aware of the appropriate potential applications of quality-management principles, and the board’s questions may be a good stimulus.
In sum, these three conditions of doing business in the academy today—escalating accountability demands, increased competitiveness in the market for students, and the development of evidence-based management techniques to help deal with fiscal realities—point collectively to a growing need for new kinds of information about academic quality. Board members should realize that these conditions are not going to recede any time soon, but are instead permanent features of the higher education landscape that are shaping institutional behavior in important ways. Consequently, boards need to advocate for having the right kinds of evidence-gathering and quality-management systems in place in the realm of teaching and learning, as much as they now advocate for new sources of revenues and greater operating efficiencies in the institution’s nonacademic functions.
To succeed in this new reality, colleges and universities can no more do without a systematic program of student-outcomes assessment than they could do without a development office. And boards, which have ultimate oversight responsibility, must ensure that such a systematic program is in place.
Do Boards Spend Enough Time on Student Learning?
Nothing is more central to higher education than student learning and academic quality. But according to an AGB survey, 62 percent of boards report that they do not spend enough time on student learning; none report spending too much time. “Other priorities” and not enough time were the reasons cited. Moreover, one in five board members note that they don’t think oversight of educational quality should be the board’s role—a surprisingly high percentage, given the mission of institutions and the fiduciary role of boards.
Boards must be responsible for the oversight of student learning and educational quality as well as other fiduciary matters, such as an institution’s financial health. Ideally, boards should look for evidence of student learning and proof that students are engaging in pedagogies that lead to learning. It is important to note that boards should not overstep into the work of faculty. The faculty is responsible for the curriculum; the board’s role is to remind them of that responsibility.